My point is to get to the jail, they are likely exiting the 405 / 5 fwy and driving through / around the spectrum area and the business park and thus never passing by Baker Ranch (as well as what will eventually be the outside limits of the great park). To get back to where they are going, they will get back on the freeway and thus the neighborhoods they pass on the way to / from visit would probably be more likely to be Irvine (and again, never visiting Baker Ranch).Roger said:when was the last time you heard of lanfill site leaking or explode? and when was the last time you heard an inmate escape from jail? :-\Bullsback said:The question is, is that person visiting more likely to head towards foothill and the tollroad or more likely to turn around and go on a jaunt around the marine base / spectrum area on their way back to the fwy? I would hypothesize the spectrum / five points once that is all built out. All theory and even then chance of anything major is probably relatively remote under most scenarios. And chance of jail break and then murder spree likely as minimal. And again, if it were to happen, just as likely it would be on the Irvine side vs. Baker Ranch / Foothill side.Roger said:You are right about what's being worst - but we are talking about probability of the event actually occurs. What's the probability of a lanfill leak/explode(?) v.s. the probability of a friend of inmate deciding it's a good idea to take some souvenir along in the neighborhood after the visit? I think the later bears a much greater chance of happening.
I would think that an inmate escaping from jail or visitor decided to do something fun would be the nbd closest to jail... and which nbd is closest to jail? or are you telling me that they will travel an additional distance and bypassing the nearest nbd they see along the route? doesn't make any sense to me.
Now if they take the tollroad to / from, different story (as they'd pass Baker Ranch en route to prison and en route back to where they came from), but I would presume most visitors come from the freeway. And while prison breaks happen, I can't think of one time I've seen or read anything major happening from musick and to be frank if a big prison break happened, you'd be worried if you were on the east side of Irvine just as you'd be in Baker Ranch but even then, I presume most of the fear would be muted by fact that you aren't talking about a prison full of murders / violent criminals (I don't think...maybe I'm wrong and their are some violent criminals in their, I don't know).

Which lines further down have "isolated" in them? List them unchanged.

/*
**Proton affinity by substituent, calculated (isolated molecules, 298.15 K, ±0.02 eV)**

substituent	molecule	product	proton affinity (eV)
cyano	CC(=O)Nc1ccnc(C#N)c1	CC(=O)Nc1cc[nH+]c(C#N)c1	9.439
fluoro	CC(=O)Nc1ccnc(F)c1	CC(=O)Nc1cc[nH+]c(F)c1	9.561
trifluoromethyl	CC(=O)Nc1ccnc(C(F)(F)F)c1	CC(=O)Nc1cc[nH+]c(C(F)(F)F)c1	9.567
methylsulfonyl	CC(=O)Nc1ccnc(S(C)(=O)=O)c1	CC(=O)Nc1cc[nH+]c(S(C)(=O)=O)c1	9.654
bromo	CC(=O)Nc1ccnc(Br)c1	CC(=O)Nc1cc[nH+]c(Br)c1	9.748
hydroxy	CC(=O)Nc1ccnc(O)c1	CC(=O)Nc1cc[nH+]c(O)c1	9.834
mercapto	CC(=O)Nc1ccnc(S)c1	CC(=O)Nc1cc[nH+]c(S)c1	9.884
ethynyl	C#Cc1cc(NC(C)=O)ccn1	C#Cc1cc(NC(C)=O)cc[nH+]1	9.986
H	CC(=O)Nc1ccncc1	CC(=O)Nc1cc[nH+]cc1	9.993
methylthio	CSc1cc(NC(C)=O)ccn1	CSc1cc(NC(C)=O)cc[nH+]1	10.058
cyclopropyl	CC(=O)Nc1ccnc(C2CC2)c1	CC(=O)Nc1cc[nH+]c(C2CC2)c1	10.133
hydroxymethyl	CC(=O)Nc1ccnc(CO)c1	CC(=O)Nc1cc[nH+]c(CO)c1	10.166
*/

**Proton affinity by substituent, calculated (isolated molecules, 298.15 K, ±0.02 eV)**